The number of organisations opting to utilise transactional mail, also known as transactional print, is ever-increasing, with the appeal of printed communications as significant as ever. The trust associated with physical mail is especially important where personal communications are concerned, and this blog will look to cover the basics of what transactional mail is, as well as what makes it so effective. Discover why organisations are opting to outsource their transactional mail requirements, with the promise of enhanced security and cost savings.
Transactional mail refers to any interaction or opportunity to engage with different audiences where a transaction is involved. This may be as simple as sending a notification which requires no action or a statement that directs audiences to further information. At scale, it includes the processing and sending of multiple documents to different audiences, often in the thousands, providing an automated, manageable way of sending personalised documents in bulk.
Unlike other mail processes, transactional mail is focused on effectively utilising customer data on a large scale and has an official purpose for its delivery. This transactional process is often outsourced to print and post specialists, who can streamline the production, management and sending of large volumes of documents at any one time.
The process is utilised across both the private and public sectors to send large bulk mailings, that can vary in output including A4 letters and A3 documents. The service is a hassle-free method of sending and managing the print and post of organisational documents through an effective, robust print solution.
There are many different elements to producing and sending transactional mail, with the end goal often to drive engagement or encourage response from the recipient. The process includes identifying an audience, curating the content with personalisation, producing the document, printing, enclosing and sending it with the aim of reaching a required goal.
Whilst the process sounds simple, when there is a large volume requirement, for example a revenues and benefits letter, statement or invoice or financial end of year overview, the challenge of managing transactional mail requirements in house becomes unmanageable.
Pasted in at this point: a data listing
Calculated reaction enthalpies from bond strengths (gas phase, 298.15 K, bond dissociation enthalpies in kJ/mol, ±1.8 kJ/mol):

O=CC=CS + C → CC=O + C=CS: ΔH 35 kJ/mol
  broken: C-C in O=CC=CS 415, C-H in C 438
  formed: C-C in CC=O 353, C-H in C=CS 465

COCC(F)Br + Cl → COC(Cl)C(F)Br + [H][H]: ΔH 55 kJ/mol
  broken: C-H in COCC(F)Br 390, Cl-H in Cl 431
  formed: C-Cl in COC(Cl)C(F)Br 331, H-H in [H][H] 435
The article goes on here.
Many organisations opt to outsource their transactional mail requirements, to a specialist print partner who can provide a tailored process to send their communications. They take the process identified and automate this, providing organisations with a hands-free approach.
When working with a third party, the transactional print process becomes streamlined and more extensive with the ability to include additional inserts, leaflets and bespoke requirements to be utilised with ease.
Organisations who offer the ability to facilitate transactional print requirements, as processers of data, should have the relevant data security accreditations to keep data and output secure.
Print providers should be at a minimum accredited against ISO: 27001 Information Security Management and ISO: 9001 Quality Management, with many providers adhering and complying with other industry standards including Cyber Essentials Plus.
This ensures that when you utilise third parties to manage and send transactional print documents, your data and communications are handled with care and produced within an environment of security and expertise.
There are many organisations who are accredited transactional mail partners, who can support your print and mail requirements.
At CFH we have been managing, producing and fulfilling transactional mail requirements for over 47 years with our print and mail solutions. Working across the public, private and third sectors we support organisations to achieve the results they need whilst producing and sending their communications in the best possible way.
Through innovative technology and processes, we can process thousands of your documents within minutes.
To find out how we can support your transactional mail requirements please get in touch, and we’d be happy to talk you through the solutions we have to support your printed communications.